YOLOv4 on Triton Inference Server with TensorRT
This repository shows how to deploy YOLOv4 as an optimized TensorRT engine to Triton Inference Server.
Triton Inference Server takes care of model deployment with many out-of-the-box benefits, like a GRPC and HTTP interface, automatic scheduling on multiple GPUs, shared memory (even on GPU), health metrics and memory resource management.
TensorRT will automatically optimize throughput and latency of our model by fusing layers and chosing the fastest layer implementations for our specific hardware. We will use the TensorRT API to generate the network from scratch and add all non-supported layers as a plugin.
Build TensorRT engine
There are no dependencies needed to run this code, except a working docker environment with GPU support. We will run all compilation inside the TensorRT NGC container to avoid having to install TensorRT natively.
Run the following to get a running TensorRT container with our repo code:
cd yourworkingdirectoryhere
git clone
docker run --gpus all -it --rm -v $(pwd)/yolov4-triton-tensorrt:/yolov4-triton-tensorrt
Docker will download the TensorRT container. You need to select the version (in this case 21.10) according to the version of Triton that you want to use later to ensure the TensorRT versions match. Matching NGC version tags use the same TensorRT version.
Inside the container run the following to compile our code:
cd /yolov4-triton-tensorrt
mkdir build
cd build
cmake ..
This will generate two files (
and main
). The library contains all unsupported TensorRT layers and the executable will build us an optimized engine in a second.
Download the weights for this network from Google Drive. Instructions on how to generate this weight file from the original darknet config and weights can be found here. Place the weight file in the same folder as the executable main
. Then run the following to generate a serialized TensorRT engine optimized for your GPU:
This will generate a file called yolov4.engine
, which is our serialized TensorRT engine. Together with
we can now deploy to Triton Inference Server.
Before we do this we can test the engine with standalone TensorRT by running:
cd /workspace/tensorrt/bin
./trtexec --loadEngine=/yolov4-triton-tensorrt/build/yolov4.engine --plugins=/yolov4-triton-tensorrt/build/
[I] Starting inference threads
[I] Warmup completed 1 queries over 200 ms*
[I] Timing trace has 204 queries over 3.00185 s
[I] Trace averages of 10 runs:
[I] Average on 10 runs - GPU latency: 7.8773 ms* - Host latency: 9.45764 ms* (end to end 9.48074 ms*, enqueue 1.98274 ms*
[I] Average on 10 runs - GPU latency: 7.73803 ms* - Host latency: 9.3154 ms* (end to end 9.33945 ms*, enqueue 2.02845 ms*
[I] GPU Compute
[I] min: 7.01465 ms*
[I] max: 9.11838 ms*
[I] mean: 7.79672 ms*
Deploy to Triton Inference Server
We need to create our model repository file structure first:
# Create model repository
cd yourworkingdirectoryhere
mkdir -p triton-deploy/models/yolov4/1/
mkdir triton-deploy/plugins
# Copy engine and plugins
cp yolov4-triton-tensorrt/build/yolov4.engine triton-deploy/models/yolov4/1/model.plan
cp yolov4-triton-tensorrt/build/ triton-deploy/plugins/
Now we can start Triton with this model repository:
docker run --gpus all --rm --shm-size=1g --ipc=host --ulimit memlock=-1 --ulimit stack=67108864 -p8000:8000 -p8001:8001 -p8002:8002 -v$(pwd)/triton-deploy/models:/models -v$(pwd)/triton-deploy/plugins:/plugins --env LD_PRELOAD=/plugins/ tritonserver --model-repository=/models --strict-model-config=false --grpc-infer-allocation-pool-size=16 --log-verbose 1
This should give us a running Triton instance with our yolov4 model loaded. You can check out what to do next in the Triton Documentation.
How to run model in your code
This repo contains a python client. More information here.
python -o data/dog_result.jpg image data/dog.jpg
To benchmark the performance of the model, we can run Tritons Performance Client.
To run the perf_client, install the Triton Python SDK (tritonclient), which ships with perf_client as a preinstalled binary.
sudo apt update
sudo apt install libb64-dev
pip install nvidia-pyindex
pip install tritonclient[all]
# Example
perf_client -m yolov4 -u -i grpc --shared-memory system --concurrency-range 4
Alternatively you can get the Triton Client SDK docker container.
docker run -it --ipc=host --net=host /bin/bash
cd install/bin
./perf_client (...argumentshere)
# Example
./perf_client -m yolov4 -u -i grpc --shared-memory system --concurrency-range 4
Pasted in at this point: numbers from a calculation
**Calculated vibrations of C=Cc1ccncc1Br, C7H6BrN (isolated molecules, harmonic)**

Frequencies (harmonic, cm-1): 78, 126, 178, 226, 267, 329, 417, 458, 505, 582, 664, 709, 774, 811, 853, 944, 950, 994, 1016, 1038, 1052, 1112, 1184, 1243, 1255, 1318, 1332, 1430, 1454, 1509, 1577, 1625, 1679, 3155, 3182, 3187, 3189, 3204, 3249
Zero-point energy: 69.8 kcal/mol
Entropy at 298.15 K (vibrations below 60 cm^-1 counted as 60): 379.8 J/(mol K)
Rotational constants (GHz): 1.562, 0.967, 0.601


Reaction thermochemistry, computed (isolated molecules, 298.15 K, ±0.03 eV):

| reaction | type | heat of reaction (eV) |
| --- | --- | --- |
| C=Cc1cc(N)nc(C=C)n1 + [H][H] (hydrogen) ⇌ C=Cc1cc(N)nc(CC)n1 | hydrogenation of the C=C bond | -1.239 |
| C=Cc1cc(N)nc(C=C)n1 + O (water) ⇌ C=Cc1nc(N)cc(C(C)O)n1 | addition of water to the C=C bond | -0.493 |
| C=Cc1cc(N)nc(C=C)n1 + C=CC=C (1,3-butadiene) ⇌ C=Cc1cc(N)nc(C2CC=CCC2)n1 | Diels-Alder reaction with 1,3-butadiene | -1.652 |
| C=Cc1cc(N)nc(C=C)n1 + C (methane) ⇌ C=C (ethylene) + C=Cc1cc(N)nc(C)n1 | exchange of groups with methane | 0.280 |
| C=Cc1cc(NC(C)=O)nc(N(C)C)n1 + BrBr (bromine) ⇌ CC(=O)Nc1cc(C(Br)CBr)nc(N(C)C)n1 | addition of bromine to the C=C bond | -1.163 |
| C=Cc1cc(NC(C)=O)nc(N(C)C)n1 + Br (hydrogen bromide) ⇌ CC(=O)Nc1cc(C(C)Br)nc(N(C)C)n1 | addition of hydrogen bromide to the C=C bond | -0.697 |
| C=Cc1cc(NC(C)=O)nc(N(C)C)n1 + ClCl (chlorine) ⇌ C=Cc1nc(N(C)C)nc(NC(C)=O)c1Cl + Cl (hydrogen chloride) | chlorination of the aromatic ring | -1.085 |


Relaxed molecules, calculated positions (Å). Atoms in the order of the SMILES, hydrogens last

Positions:
N1 -0.711 1.947 0.329
C2 0.411 1.188 0.909
C3 -0.090 -0.129 1.528
C4 0.825 -1.269 1.148
O5 1.634 -1.747 1.907
C6 0.760 -1.792 -0.282
O7 -0.488 -1.477 -0.903
S8 -0.550 -0.456 -2.126
O9 -1.028 -1.156 -3.252
O10 0.699 0.234 -2.170
O11 -1.662 0.480 -1.637
H12 -0.376 2.825 -0.048
H13 -1.390 2.176 1.045
H14 0.946 1.761 1.666
H15 1.103 0.993 0.093
H16 -0.115 -0.071 2.614
H17 -1.091 -0.345 1.156
H18 1.588 -1.371 -0.850
H19 0.854 -2.874 -0.256
H20 -1.320 1.084 -0.873

Bonds of each atom but hydrogen, with their lengths:
N1: C2 1.474, H12 1.013, H13 1.013
C2: N1 1.474, C3 1.539, H14 1.090, H15 1.088
C3: C2 1.539, C4 1.510, H16 1.088, H17 1.090
C4: C3 1.510, O5 1.208, C6 1.524
O5: C4 1.208
C6: C4 1.524, O7 1.429, H18 1.089, H19 1.086
O7: C6 1.429, S8 1.594
S8: O7 1.594, O9 1.409, O10 1.428, O11 1.534
O9: S8 1.409
O10: S8 1.428
O11: S8 1.534, H20 1.032

Double bonds: C4=O5, S8=O9, S8=O10

SMILES: NCCC(=O)COS(=O)(=O)O

---

Positions:
C1 -2.296 1.151 -1.040
C2 -1.674 0.618 0.224
O3 -2.273 0.607 1.281
C4 -0.297 0.083 0.153
C5 0.471 -0.064 -0.938
C6 1.816 -0.638 -0.595
C7 1.587 -1.199 0.816
C8 0.439 -0.364 1.377
Br9 1.134 1.234 2.303
H10 -2.342 0.369 -1.798
H11 -1.696 1.968 -1.441
H12 -3.298 1.505 -0.820
H13 0.185 0.228 -1.938
H14 2.150 -1.394 -1.304
H15 2.564 0.160 -0.592
H16 1.235 -2.230 0.737
H17 2.470 -1.184 1.449
H18 -0.177 -0.849 2.123

Bonds of each atom but hydrogen, with their lengths:
C1: C2 1.506, H10 1.090, H11 1.090, H12 1.085
C2: C1 1.506, O3 1.215, C4 1.479
O3: C2 1.215
C4: C2 1.479, C5 1.342, C8 1.497
C5: C4 1.342, C6 1.502, H13 1.080
C6: C5 1.502, C7 1.536, H14 1.089, H15 1.094
C7: C6 1.536, C8 1.526, H16 1.092, H17 1.087
C8: C4 1.497, C7 1.526, Br9 1.973, H18 1.082
Br9: C8 1.973

Double bonds: C2=O3, C4=C5

SMILES: CC(=O)C1=CCC[C@H]1Br

---

Positions:
C1 2.735 0.579 0.816
C2 2.344 -0.840 0.417
C3 2.496 -1.018 -1.091
C4 3.231 -1.845 1.148
Back to the text.
The following benchmarks were taken on a system with 2 x NVIDIA 2080 Ti
GPUs and an AMD Ryzen 9 3950X
16 Core CPU.
Concurrency is the number of concurrent clients invoking inference on the Triton server via grpc. Results are total frames per second (FPS) of all clients combined and average latency in milliseconds for every single respective client.
2x NVIDIA GeForce RTX 2080 Ti
concurrency | FP32 B=1 | FP32 B=4 | FP32 B=8 | FP16 B=1 | FP16 B=4 | FP16 B=8 |
1 | 62.8 FPS 15.9 ms | 73.6 FPS 54.1 ms | 78.4 FPS 103 ms | 138.4 FPS 7.22 ms | 219.2 FPS 18.2 ms | 235.2 FPS 33.9 ms |
2 | 118.8 FPS 16.8 ms | 143.2 FPS 55.9 ms | 152.0 FPS 104 ms | 286.6 FPS 6.98 ms | 438.4 FPS 18.2 ms | 484.8 FPS 33.0 ms |
4 | 127.4 FPS 31.4 ms | 146.4 FPS 109 ms | 158.4 FPS 202 ms | 323.6 FPS 12.3 ms | 479.2 FPS 33.3 ms | 536.0 FPS 59.6 ms |
8 | 127.6 FPS 62.7 ms | 144.8 FPS 220 ms | 156.8 FPS 405 ms | 323.2 FPS 24.7 ms | 475.2 FPS 67.3 ms | 540.8 FPS 118 ms |
1x NVIDIA GeForce RTX 2080 Ti (by setting --gpus 1)
concurrency | FP32, B=1 | FP32, B=4 | FP32, B=8 | FP16, B=1 | FP16, B=4 | FP16, B=8 |
1 | 57.6 FPS 17.3 ms | 68.0 FPS 58.5 ms | 72.0 FPS 111 ms | 125.4 FPS 7.96 ms | 189.6 FPS 21.0 ms | 208.0 FPS 38.3 ms |
2 | 59.2 FPS 33.7 ms | 69.6 FPS 114 ms | 73.6 FPS 217 ms | 137.6 FPS 14.5 ms | 207.2 FPS 38.5 ms | 228.8 FPS 70.3 ms |
4 | 58.6 FPS 68.1 ms | 69.6 FPS 229 ms | 72.0 FPS 436 ms | 137.0 FPS 29.2 ms | 206.4 FPS 77.3 ms | 227.2 FPS 141 ms |
8 | 58.4 FPS 136 ms | 68.8 FPS 460 ms | 72.0 FPS 874 ms | 136.8 FPS 58.4 ms | 206.4 FPS 154 ms | 227.2 FPS 282 ms |
- olibartfast with a c++ client example
- t-wata with shared memory support for the python client
Tasks in this repo
- Layer plugin working with trtexec and Triton
- FP16 optimization
- Remove MISH plugin and replace by standard activation layers (see 3b in this blog for the idea)
- INT8 optimization
- General optimizations (using this darknet->onnx->tensorrt export with --best flag gives 572 FPS / (batchsize 8) and 392 FPS / (batchsize 1) without full INT8 calibration)
- YOLOv4 tiny (example is here)
- YOLOv5
- Add Triton client code in python
- Add image pre and postprocessing code
- Add mAP benchmark
- Add BatchedNms* to move Nms* to GPU
- Add dynamic batch size support
The initial codebase is from Wang Xinyu in his TensorRTx repo. He had the idea to implement YOLO using only the TensorRT API and its very nice he shares this code. The yolo layer plugin has been continously improved by jkjung-avt in his repo tensorrt_demos. This repo has the purpose to deploy this engine and plugin to Triton and to add additional perfomance improvements to the TensorRT engine.